Event information
Pan Pacific Hotel, 207 Adelaide Terrace, Perth Western Australia
The 2016 STARS (Students Transitions Achievement Retention & Success) conference will provide attendees with an opportunity to disseminate and discuss research, practice, initiatives and ideas aimed at enhancing tertiary students’ learning experiences:
- Students – Who are they? What are their needs? What works for different cohorts? Strategies for broader social inclusion and increasing participation in tertiary education, and the participation of First Nation peoples
- Transitions – Pathways to tertiary education; transitions into (the first year experience), during (work integrated learning) and from tertiary education including graduate employability, and capstone experiences
- Achievement – Strategies promoting student achievement including curricular and co-curricular reform, employability, gamification and simulation enhanced learning
- Retention – Program, discipline, whole of institution, inter-institutional and sector collaborations designed to improve student retention, threshold skills and concepts, and
- Success – Student engagement, technology enhanced learning, understanding students expectations and realities, psychological wellbeing, application of learning analytics.
Who should attend:
- Equity practitioners in universities who are responsible for widening the participation of equity groups and supporting their transition into university study
- Tertiary teachers and learning support professionals
- Academic and professional staff keen to enhance their knowledge and engage in discussions
- Researchers in higher, tertiary and adult education
- Academic and professional institutional leaders
- Assistant and Associate Deans Learning and Teaching, and
- Directors of Learning and Teaching, Students, Academic Staff Development and Digital Learning Strategies.
What will you get out of it:
- Join an international community dedicated to enhancing students experiences
- Engage with others in discussions about the breadth and depth of learning and teaching and student support issues
(a data listing from elsewhere)
/*
# Relaxed crystal structures (calculated, ±0.05 eV per atom)

Er3Ni19B10
Space group C2/m (No. 12), 64 atoms in the conventional cell
Cell: a = 13.101 Å, b = 8.661 Å, c = 5.740 Å, β = 91.30 °
Er ×2 at 0.5000 0.5000 0.0000; neighbours 14 Ni at 2.75–2.87 Å, 10 B at 3.29–3.35 Å
Er ×4 at 0.6254 0.0000 0.3828; neighbours 6 B at 2.75–2.89 Å, 15 Ni at 2.81–3.55 Å, 1 Er at 3.58 Å
Ni ×2 at 0.5000 0.5000 0.5000; neighbours 4 B at 2.26 Å, 8 Ni at 2.41–2.74 Å, 2 Er at 2.87 Å
Ni ×4 at 0.6236 0.0000 0.8722; neighbours 4 B at 2.04–2.11 Å, 7 Ni at 2.46–2.70 Å, 3 Er at 2.81–3.55 Å
Ni ×4 at 0.1623 0.0000 0.7044; neighbours 4 B at 2.08–2.31 Å, 8 Ni at 2.41–3.06 Å, 2 Er at 2.75–2.84 Å
Ni ×4 at 0.1814 0.0000 0.2712; neighbours 4 B at 2.03–2.12 Å, 7 Ni at 2.43–2.74 Å, 2 Er at 2.81–3.18 Å
Ni ×8 at 0.7189 0.7647 0.6976; neighbours 4 B at 2.13–2.32 Å, 7 Ni at 2.39–2.60 Å, 2 Er at 2.97–3.11 Å
Ni ×8 at 0.3729 0.7490 0.9277; neighbours 4 B at 2.08–2.13 Å, 7 Ni at 2.39–3.06 Å, 2 Er at 2.75–2.81 Å
Ni ×8 at 0.5301 0.2403 0.6987; neighbours 3 B at 2.05–2.16 Å, 7 Ni at 2.40–2.84 Å, 3 Er at 2.87–3.05 Å
B ×4 at 0.5000 0.8868 0.0000; neighbours 1 B at 1.96 Å, 6 Ni at 2.04–2.10 Å, 3 Er at 2.89–3.35 Å
B ×8 at 0.7542 0.8961 0.0256; neighbours 1 B at 1.80 Å, 7 Ni at 2.08–2.24 Å, 2 Er at 2.83–3.35 Å
B ×8 at 0.6176 0.3159 0.4298; neighbours 8 Ni at 2.03–2.32 Å, 2 Er at 2.75–3.29 Å
Volume 325.6 Å³ per formula unit, formation energy -13.49 eV per formula unit

---

ErNi4B
Space group P6/mmm (No. 191), 12 atoms in the conventional cell
Cell: a = 4.935 Å, c = 6.925 Å
Er ×1 at 0.0000 0.0000 0.5000; neighbours 6 B at 2.85 Å, 12 Ni at 2.86 Å, 2 Er at 3.46 Å
Er ×1 at 0.0000 0.0000 0.0000; neighbours 18 Ni at 2.85–3.19 Å, 2 Er at 3.46 Å
Ni ×2 at 0.3333 0.6667 0.0000; neighbours 9 Ni at 2.47–2.85 Å, 3 Er at 2.85 Å
Ni ×6 at 0.5000 0.0000 0.2912; neighbours 2 B at 2.03 Å, 7 Ni at 2.47–2.89 Å, 4 Er at 2.86–3.19 Å
B ×2 at 0.6667 0.3333 0.5000; neighbours 6 Ni at 2.03 Å, 3 Er at 2.85 Å
Volume 73.0 Å³ per formula unit, formation energy -2.86 eV per formula unit
Same arrangement of atoms: DyNi4B, GdFe4B, ErFe4B, EuPt4B

---

Er3Ni7B2
Space group P6_3/mmc (No. 194), 24 atoms in the conventional cell
Cell: a = 5.026 Å, c = 14.246 Å
Er ×4 at 0.6667 0.3333 0.9669; neighbours 12 Ni at 2.94–3.00 Å, 4 Er at 3.05–3.09 Å
Er ×2 at 0.3333 0.6667 0.2500; neighbours 12 Ni at 2.90 Å, 6 B at 2.90 Å, 2 Er at 3.09 Å
Ni ×12 at 0.1658 0.3315 0.8517; neighbours 2 B at 2.04 Å, 6 Ni at 2.50–2.90 Å, 5 Er at 2.90–3.00 Å
Ni ×2 at 0.0000 0.0000 0.5000; neighbours 6 Ni at 2.56 Å, 6 Er at 2.94 Å
B ×2 at 0.3333 0.6667 0.7500; neighbours 6 Ni at 2.06 Å, 3 Er at 2.90 Å
B ×2 at 0.0000 0.0000 0.2500; neighbours 6 Ni at 2.04 Å, 3 Er at 2.90 Å
Volume 155.9 Å³ per formula unit, formation energy -6.12 eV per formula unit
Same arrangement of atoms: Dy3Ni7B2

---

ErB3O6
Space group Pnma (No. 62), 160 atoms in the conventional cell
Cell: a = 15.795 Å, b = 7.351 Å, c = 12.131 Å
Er ×4 at 0.1212 0.2500 0.0094; neighbours 8 O at 2.24–2.79 Å
Er ×4 at 0.3279 0.2500 0.4347; neighbours 9 O at 2.24–2.98 Å
Er ×4 at 0.6281 0.2500 0.7663; neighbours 10 O at 2.25–3.15 Å
Er ×4 at 0.5481 0.7500 0.9100; neighbours 10 O at 2.29–3.00 Å
B ×8 at 0.1099 0.5766 0.1434; neighbours 4 O at 1.45–1.51 Å
B ×8 at 0.2584 0.4313 0.1285; neighbours 4 O at 1.43–1.51 Å
B ×8 at 0.8478 0.9219 0.5167; neighbours 4 O at 1.46 Å
B ×8 at 0.5320 0.5598 0.6776; neighbours 4 O at 1.44–1.52 Å
B ×8 at 0.9432 0.0739 0.6537; neighbours 4 O at 1.44–1.51 Å
*/
- Hear about best practice from the people involved
-- calculated results --
~~~
## E3SbN in Pm-3m (No. 221): E = Mg, Ca, Sr and Ba (computed, machine-learned potential, ±5 kJ/mol per atom)

Mg3SbN: a 4.330 Å; E–N distance 2.17 Å; formation energy -371 kJ/mol. Ca3SbN: a 4.835 Å; E–N distance 2.42 Å; formation energy -586 kJ/mol. Sr3SbN: a 5.152 Å; E–N distance 2.58 Å; formation energy -523 kJ/mol. Ba3SbN: a 5.468 Å; E–N distance 2.73 Å; formation energy -468 kJ/mol.


# Relaxed crystal structures (computed, from a machine-learned potential, ±1.2 kcal/mol per atom)

MoW3Te6Se2
Space group P3m1 (No. 156), 12 atoms in the conventional cell
Cell: a = 3.448 Å, c = 37.308 Å
Te ×1; neighbours 3 W at 2.71 Å
Te ×1; neighbours 3 W at 2.70 Å
Te ×1; neighbours 3 Mo at 2.70 Å
Te ×1; neighbours 3 Mo at 2.70 Å
Te ×1; neighbours 3 W at 2.71 Å
Te ×1; neighbours 3 W at 2.71 Å
Mo ×1; neighbours 6 Te at 2.70 Å, 6 Mo at 3.45 Å
W ×1; neighbours 6 Se at 2.56 Å
W ×1; neighbours 6 Te at 2.71 Å, 6 W at 3.45 Å
W ×1; neighbours 6 Te at 2.70 Å, 6 W at 3.45 Å
Se ×1; neighbours 3 W at 2.56 Å
Se ×1; neighbours 3 W at 2.56 Å
Volume 384.0 Å³ per formula unit, formation energy -74 kcal/mol
Same arrangement of atoms: MoW3Te6S2

---

Mn4O7F
Space group P2_1 (No. 4), 24 atoms in the conventional cell
Cell: a = 5.382 Å, b = 4.821 Å, c = 8.726 Å, β = 91.55 °
Mn ×2; neighbours 5 O at 1.87–2.00 Å, 1 F at 2.17 Å
Mn ×2; neighbours 5 O at 1.83–1.99 Å, 1 F at 1.96 Å
Mn ×2; neighbours 5 O at 1.82–1.91 Å, 1 F at 1.95 Å, 1 Mn at 2.79 Å
Mn ×2; neighbours 6 O at 1.85–1.95 Å, 1 Mn at 2.79 Å
O ×2; neighbours 3 Mn at 1.84–2.00 Å
O ×2; neighbours 3 Mn at 1.83–1.93 Å
O ×2; neighbours 3 Mn at 1.88–1.91 Å
O ×2; neighbours 3 Mn at 1.85–1.91 Å
O ×2; neighbours 3 Mn at 1.88–1.99 Å
O ×2; neighbours 3 Mn at 1.82–1.95 Å
O ×2; neighbours 3 Mn at 1.87–1.91 Å
F ×2; neighbours 3 Mn at 1.95–2.17 Å
Volume 113.2 Å³ per formula unit, formation energy -532 kcal/mol

---

MgLa2SnO6
Space group R-3 (No. 148), 30 atoms in the conventional cell
Cell: a = 5.683 Å, c = 13.583 Å
La ×6; neighbours 12 O at 2.38–3.30 Å
Mg ×3; neighbours 6 O at 2.05 Å
Sn ×3; neighbours 6 O at 2.04 Å
O ×18; neighbours 1 Sn at 2.04 Å, 1 Mg at 2.05 Å, 4 La at 2.38–3.30 Å
Volume 126.6 Å³ per formula unit, formation energy -728 kcal/mol
Same arrangement of atoms: CoNiLa2O6, ZnLa2SnO6, La2CrTiO6, LiLa2FeO6

---

LiMg6Cr
Space group Amm2 (No. 38), 16 atoms in the conventional cell
Cell: a = 4.989 Å, b = 6.330 Å, c = 10.722 Å
Li ×2; neighbours 10 Mg at 3.08–3.12 Å, 2 Cr at 3.17 Å
Mg ×4; neighbours 8 Mg at 3.09–3.18 Å, 2 Li at 3.10–3.12 Å, 2 Cr at 3.11 Å
Mg ×4; neighbours 8 Mg at 3.03–3.22 Å, 2 Cr at 3.05 Å, 2 Li at 3.08 Å
Mg ×2; neighbours 2 Li at 3.08 Å, 10 Mg at 3.08–3.17 Å
Mg ×2; neighbours 10 Mg at 3.03–3.20 Å, 2 Cr at 3.06 Å
Cr ×2; neighbours 10 Mg at 3.05–3.12 Å, 2 Li at 3.17 Å
Volume 169.3 Å³ per formula unit, formation energy 23 kcal/mol

---

LiSbS2
Space group C2/c (No. 15), 16 atoms in the conventional cell
Cell: a = 7.924 Å, b = 7.808 Å, c = 6.627 Å, β = 126.07 °
Li ×4; neighbours 6 S at 2.64–2.81 Å
Sb ×4; neighbours 4 S at 2.45–2.74 Å
S ×8; neighbours 2 Sb at 2.45–2.74 Å, 3 Li at 2.64–2.81 Å
Volume 82.9 Å³ per formula unit, formation energy -72 kcal/mol

---

LiV2PO7
Space group P2_1 (No. 4), 22 atoms in the conventional cell
Cell: a = 4.914 Å, b = 9.632 Å, c = 4.932 Å, β = 99.98 °
Li ×2; neighbours 5 O at 1.89–2.12 Å
V ×2; neighbours 6 O at 1.66–2.26 Å
V ×2; neighbours 6 O at 1.68–2.22 Å
P ×2; neighbours 4 O at 1.50–1.57 Å
O ×2; neighbours 2 V at 1.66–2.05 Å, 1 Li at 2.12 Å
~~~
(end of the data)
- Present and discuss your ideas with interested colleagues, and
- Gather information about successful initiatives for implementation within your institution.
2016 Conference Keynote Speakers:
- Professor Barney Glover – Vice-Chancellor and President, Western Sydney University, Chair of Universities Australia
- Associate Professor Brydie-Leigh Bartleet – Director, the Queensland Conservatorium Research Centre, Griffith University and 2014 Australian University Teacher of the Year.
For more information and to register, please visit the UniSTARS website. Early-bird registrations close 30 April 2016. Follow @Unistarsconf in Twitter and #unistars